• Published 15th Jan 2015
  • 15,247 Views, 1,431 Comments

Unity - Kieva Lynn

Ponyville, Equestria. Fallow Meadows, Indiana. Two towns torn from thier worlds and deposited together on a third. Can Human and Pony work together? They'd better hope so, because they're not alone...

  • ...

Chapter Thirty-Two

Chapter Thirty-Two

With cheers, shouted well-wishes, and waves goodbye, Harmony departed from Sylph Hollow. Herbert set the airship back on course, and they sailed through the skies towards their far away destination. The ground below changed as they went, the jungles coming to an end up against a chain of rugged mountains, turning to desert on the lee side of the peaks.

On and on they flew, with no further signs of habitation below. After another four days of nonstop travel, as the desert below was beginning to yield to slightly less-dry savannah, Bert called for a stop. "What's wrong?" Twilight asked.

"Was scanning ahead with the field glasses." Bert replied. "We've got civilization."

"What!?" Rainbow exclaimed.

"Lemme see..." Twilight said, taking the binoculars. She examined the area ahead of their flight path for several minutes.

"Well?" Applejack asked.

"Some kind of town or city." Twilight confirmed. "Doesn't look Pony or Human."

Herbert asked "Any sign of activity?"


"I wonder if we're coming up on a third ring?" Xix-xax asked.

"That would make sense." Fluttershy agreed.

"It's good news if so, too." Herbert said. "If there's another ring, we could compare our orientation to it to confirm that we're still on the right track."

"You want me to make some flights?" Rainbow asked.

"Good idea." Reginald said. "Especially after last time."

It was agreed that Rainbow Dash and Xix-xax would fly out in opposing circles from Harmony's position, no more than twenty or thirty miles, to see what there was to be seen. While this new circle, if such it was, would still be enormous, it's position much closer to the center meant that this smaller distance of flights would still be enough to confirm it's nature and adjust their flight heading if necessary. At this point, they were no more than eight hundred miles from the center, and whatever was awaiting them there. And so pegasus and changeling flew out on their ways, while the rest of Harmony's crew settled in to wait.

"Game of cards while we wait, anyone?" Applejack asked.

"I'm game." Bert agreed.

"Oo, me too!" Pinkie exclaimed.

"Great!" Applejack trotted to the storage closet, opened the door, and stumbled back in surprise, chocking back a scream as she realized what she was seeing. Everyone else rushed to look, and were also surprised by what was in the closet.

"Belle!?" They exclaimed.

"I can explain!" The fairy said, holding up her hands. "I wanted to come along and help! But I was afraid you would say no! So I hid in here, and then I couldn't get the door open!"

Rarity face-hooved. Dear, the room's not sound proofed. Why didn't you call for help?"

"...I was embarrassed? Please don't take me straight back, I really want to help!"

"Taking you back's not on the menu, least way's not 'til we're on our own way back." Applejack said. "So, I guess I should ask if you like playin' poker?"

Belle grinned. "I'd love to learn... But... Can I get something to eat first? I'm starved!"

"Gotcha covered!" Pinkie exclaimed, and she ushered Belle inside to the galley...


Unity. Apple Bloom, Sweetie Belle, and Scootaloo entered the Apple farmhouse, heads hung low. "What did your brother want again?" Sweetie Belle asked.

"Dunno." Apple Bloom shrugged. "He just said he wanted to see the three of us."

The article is interrupted here by calculated results:
/*
# Conformers of CC(=O)N(C(=O)[C@H]1C[C@H](F)C[C@@H](S(N)(=O)=O)C1)c1cn[nH]c1 (calculated, isolated molecules, atoms numbered as in the SMILES, hydrogens last, machine-learned potential, ±0.1 kcal/mol)

conformer,shape,energy above the lowest (kcal/mol)
1,C1-C2-N4-C5 -5°; C2-N4-C5-O6 -8°; N4-C5-C7-C8 159°; C11-C12-S13-N14 62°; C12-S13-N14-H33 116°; C5 on C7 equatorial; F10 on C9 axial; S13 on C12 equatorial,0.00
2,C1-C2-N4-C5 9°; C2-N4-C5-O6 8°; N4-C5-C7-C8 86°; C11-C12-S13-N14 -176°; C12-S13-N14-H33 -117°; C5 on C7 equatorial; F10 on C9 axial; S13 on C12 equatorial,0.95
3,C1-C2-N4-C5 171°; C2-N4-C5-O6 162°; N4-C5-C7-C8 104°; C11-C12-S13-N14 63°; C12-S13-N14-H33 -122°; C5 on C7 equatorial; F10 on C9 axial; S13 on C12 equatorial,1.58
4,C1-C2-N4-C5 174°; C2-N4-C5-O6 172°; N4-C5-C7-C8 167°; C11-C12-S13-N14 -58°; C12-S13-N14-H33 -118°,3.50
5,C1-C2-N4-C5 -178°; C2-N4-C5-O6 -144°; N4-C5-C7-C8 -101°; C11-C12-S13-N14 -173°; C12-S13-N14-H33 -123°; C5 on C7 equatorial; F10 on C9 axial; S13 on C12 equatorial,5.18
*/
The article goes on here.

"Well, here we are." Scootaloo said. "So, where's he?"

"Mac! Where are ya'?"

"In the dining room!" Mac's voice called back.

The trio trotted into the dining room, there finding Macintosh along with Granny Smith and Beth. At Granny's direction, they took seats, and then Mac said "I'd have t' be blind t' not notice how you three have been moping around the last couple days. What's wrong?"

"We just miss them." Sweetie Belle said.

Scootaloo added "Yeah! What if they don't come back? I mean, not that somepony as awesome as Rainbow Dash would have any problem with anything, but what if?"

"Oh you poor kids." Bethany whispered.

"You just gotta have faith." Granny Smith said. "They all know what they're doing!"

"Eeyup." Macintosh nodded. "Still..." He leaned over and whispered something in Beth's ears. She nodded.

"I think so. I'll go get them." Beth stood and walked out down the hall.

"What's that about?" Apple Bloom asked.

"You'll see." Macintosh answered.

A few moments later, Bethany returned with three wrapped packages. "These were going to be Hearth's Warming presents for you." She said, "But as down as the three of you are..."

"Go ahead and open 'em up." Mac finished.

Troubles briefly forgotten, the fillies tore into the packages set before them. Apple Bloom found the crystal apple, Sweetie Belle a crystaline music note, and Scootaloo a crystal figure of a scooter.

"Oh cool!"



"You've not even seen the coolest part yet." Beth said.

"Eeyup." Macintosh explained, "Once you girls get yer cutie marks, those can be enchanted to show them."

The trio regarded the gifts with even greater admiration. "Where'd you find something like this?" Scootaloo asked.

"Yeah. Apple Bloom had us following you whenever you went to the store." Sweetie Belle said. Bloom slapped her.

"I figured you did Bloom. That's why we bought 'em in Shetland Crossing."

"That's cheating." Apple Bloom complained, though with a smile.

"Feeling better?" Granny Smith asked.

"Yeah, I think so." Apple Bloom replied.

Sweetie Belle looked up at Macintosh and Bethany and asked "So, are you two having-" She was cut off by Apple Bloom muffling her...


Rainbow and Xix returned several minutes apart, their information confirming that this was indeed another ring, the same thickness as the first two. "The city up ahead is huge." Rainbow said, "Like, Manehatten huge, and totally empty."

"At least we were still on the right heading." Twilight said, examining the maps. "We can move on, and be at the center in another two days."

"Yeah. But, maybe we should go around the creepy city. It's kind of unsettling." Rainbow nodded, then noticed Belle. "When did she get here?"

"Long story."

"Is going around the city really necessary?" Rarity asked.

Bert said "Probably not. But it would only add a couple of hours to our trip. And if even Rainbow was unnerved enough by it to say something..."

"There's just something... wrong... about it." The pegasus said.

"Okay then, long way around it is."

Herbert returned to the controls, but instead of activating the engines, he called for everyone to join him. "Look at this." He said, indicating a flashing light. "We're getting a radio signal."

"It can't be Unity." Nigel said. "We're way too far out of range for any equipment in town."

"Let me guess." Pinkie said. "It's coming from somewhere inside the creepy city. So we go in to see, get ambushed, and the next thing we know something hideous is laying it's eggs inside us! Well I say no!" She stood up on her hind legs, shaking her forehooves, "Do you hear me universe!? We're not falling for it! I've seen those 'Alien' movies and we're not taking the bait! We-"

Twilight interrupted Pinkie's bizarre outburst. "Actually Pinkie, it's coming from the other way."

"Oh." Pinkie said calmly. "Well that's alright then."


"Listen to this!" Nigel said. He switched the audio from the headphones he was wearing to speakers. A voice could be heard, speaking in an unknown language. Whatever was being said, the speaker was talking slowly, carefully enunciating each word.

"What in the world?" Rarity asked.

Pinkie cocked her head to the side, and after a moment began to chuckle. "What? Pinkie, can you understand this?" Twilight asked.

"Nope! Not a single word!" Pinkie replied. "I just think it's funny how long some of the words seem to be!"

"She's right. Some of the individual words sound as long as whole sentences."

Next comes calculated results. The piece continues afterwards.
=====
Calculated enthalpies of homolysis (isolated molecules, 298.15 K, ±0.02 eV)

N#Cc1c[nH]c(F)n1:

bond,radicals formed,enthalpy of homolysis (eV)
C-C,[C]#N + Fc1n[c]c[nH]1,5.976
C-F,N#Cc1c[nH][c]n1 + fluorine atom ([F]),5.603
C-H,N#Cc1[c][nH]c(F)n1 + hydrogen atom ([H]),5.301
N-H,N#CC1=C[N]C(F)=N1 + hydrogen atom ([H]),4.019

N#Cc1c[nH]c(N)n1:

bond,radicals formed,enthalpy of homolysis (eV)
C-C,[C]#N + Nc1n[c]c[nH]1,6.037
C-H,N#Cc1[c][nH]c(N)n1 + hydrogen atom ([H]),5.270
C-N,N#Cc1c[nH][c]n1 + amino radical ([NH2]),4.852
N-H,N#Cc1c[nH]c([NH])n1 + hydrogen atom ([H]),3.780
N-H,N#CC1=C[N]C(N)=N1 + hydrogen atom ([H]),3.544

N#Cc1c[nH]c(S)n1:

bond,radicals formed,enthalpy of homolysis (eV)
C-C,[C]#N + Sc1n[c]c[nH]1,5.994
C-H,N#Cc1[c][nH]c(S)n1 + hydrogen atom ([H]),5.289
C-S,N#Cc1c[nH][c]n1 + sulfanyl radical ([SH]),4.004
N-H,N#CC1=C[N]C(S)=N1 + hydrogen atom ([H]),3.864
S-H,N#Cc1c[nH]c([S])n1 + hydrogen atom ([H]),3.405


Conformers of C=C[C@H]1CC[C@H]1[N+](=O)[O-] (computed, gas phase, atoms numbered as in the SMILES, hydrogens last, ±0.1 kcal/mol)

| conformer | shape | ΔE (kcal/mol) |
| --- | --- | --- |
| 1 | C1-C2-C3-C4 137°; C5-C6-N7-O8 11° | 0.00 |
| 2 | C1-C2-C3-C4 4°; C5-C6-N7-O8 -166° | 0.03 |
| 3 | C1-C2-C3-C4 128°; C5-C6-N7-O8 27° | 0.08 |
| 4 | C1-C2-C3-C4 8°; C5-C6-N7-O8 171° | 0.39 |
=====
-- end --

"Yeah..." Herbert said. "It sounds like German..." When he saw that everyone was looking at him expectantly, he clarified "Sorry, can't tell you what they're saying. I recognize the sound of it, but I've not spoken a word in German since my high school German classes almost sixty years ago."

"Twilight? Could you cast the translation spell on Herbert?" Nigel asked.

Twilight shook her head. "If he doesn't remember the language, it wouldn't do any good."

Bert asked, "Herb, how sure are you that this really is German?"

"Offhand? Ninety percent I'd say."

"Then why don't we go see who's home?"

"Sounds like a plan to me..."


Following the mysterious transmissions, Harmony flew on to the north of the empty city. As they did so, they passed close enough to it's outer perimeter to get a good look without the need for the binoculars, and it was clear to everyone just why Rainbow Dash had found the place unnerving. From what could be seen, there was a perfect grid-pattern to the construction, without any deviations. The buildings were huge, and except for the fact that they got taller near the center, identical to each other. There were no doors, no windows, no signs, no variation in color; even the roads were the exact same color as the buildings.

"It looks like a giant model of a city, rather than the real thing." Belle said.

"Maybe it is." Twilight replied.

"What? You mean like, maybe it was made by a giant thousands of hooves tall? Maybe a giant kid's toy or something, and then whatever is bringing us all here mistook it for a real city and bought it here too?" Pinkie asked.

"Poor giant kid, losing his toy." Fluttershy whispered.

"Oh come on, nothing could grow that big." Nigel said.

"Right. Cube-square law." Reginald agreed.

"Probably." Twilight said. "Though, just in case, we'd better hope that if Pinkie's right, the model is all that got brought here." Everyone looked uneasy at that particular thought.

Rainbow finally said "Whatever, let's just get away from it."

As they continued on, the signal grew stronger. They were coming up on a tall, gently sloping hillside, and the peak of what was assumed to be a radio tower was starting to come into view over the crest.

"That'll be them." Herbert said. "That's where the broadcast is coming from." He bought the airship to a halt. "So, how do we proceed?"

"We could try to contact them." Twilight said. "Over the radio I mean. But since none of us speak their language..."

"Should we have Rainbow or Xix do a flyover?" Rarity asked.

"Kind of risky, but maybe we should consider it." Twilight said.

"Good, because she just took off on her own." Rarity said, pointing to the rapidly receding form of Rainbow as she flew over the hilltop.

Twilight face-hooved. Bert shook his head. Applejack simply said "I hope this doesn't blow up in our faces."

"It's Dashie!" Pinkie said.

"Yeah... That's kind of what worries us Pinkie." Applejack replied.


A short time later, Rainbow returned. After the requisite chewing out from Twilight, she was asked what she had seen.

"Well, I guess you were right about the language you thought you recognized. Because they are human." She began, "And a pretty big city of humans too. Like, four, maybe five times as big as Unity is. There's what I think is a military base, too, but the stuff they had there looked kind of weird."

"Weird how?"

"Hay, I dunno... Really different from the kinds of war machines I've seen in your movies... But, I think maybe we've got a problem."

"Go ahead, what's wrong?" Bert asked.

Rainbow said "Well, there's this symbol thing they've got flying on flags all over the town. And, I seemed to remember it being a bad thing in one of the human movies we've watched. So I grabbed one to show you." Rainbow pulled a rolled up flag out of her saddlebag and unfurled it.

"I'll be damned." Herbert grumbled.

Bert was less restrained: "Son of a bitch!"

Before them, held up in Rainbow's hooves, was a Nazi Swastika.